== Data ==
____________
# Relaxed crystal structures (calculated, from a machine-learned potential, ±0.03 eV per atom)

### Tl2Mn2O7
Space group Fd-3m (No. 227), 88 atoms in the conventional cell, origin choice 2
Cell: a = 9.857 Å
Mn ×16 at 0.7500 0.7500 0.0000; neighbours 6 O at 1.90 Å
Tl ×16 at 0.7500 0.7500 0.5000; neighbours 8 O at 2.13–2.44 Å
O ×8 at 0.6250 0.6250 0.6250; neighbours 4 Tl at 2.13 Å
O ×48 at 0.6250 0.9238 0.6250; neighbours 2 Mn at 1.90 Å, 2 Tl at 2.44 Å
Volume 119.7 Å³ per formula unit, formation energy -15.58 eV per formula unit

### Mg7Si4O16
Space group C2 (No. 5), 54 atoms in the conventional cell
Cell: a = 9.645 Å, b = 11.622 Å, c = 5.625 Å, β = 121.65 °
Mg ×4 at 0.2220 0.2464 0.5010; neighbours 6 O at 1.99–2.34 Å
Mg ×4 at 0.7853 0.5047 0.5563; neighbours 6 O at 2.00–2.15 Å
Mg ×2 at 0.0000 0.8543 0.0000; neighbours 6 O at 1.99–2.08 Å
Mg ×2 at 0.0000 0.1350 0.0000; neighbours 6 O at 2.05–2.17 Å
Mg ×2 at 0.0000 0.8609 0.5000; neighbours 6 O at 2.01–2.11 Å
Si ×4 at 0.1369 0.6292 0.8794; neighbours 4 O at 1.60–1.69 Å
Si ×4 at 0.8602 0.3748 0.1084; neighbours 4 O at 1.59–1.69 Å
O ×4 at 0.9861 0.2705 0.2275; neighbours 1 Si at 1.59 Å, 2 Mg at 1.99–2.08 Å
O ×4 at 0.0062 0.7351 0.7511; neighbours 1 Si at 1.63 Å, 3 Mg at 1.99–2.34 Å
O ×4 at 0.5275 0.4897 0.2646; neighbours 4 Mg at 2.08–2.17 Å
O ×4 at 0.0380 0.5013 0.7836; neighbours 2 Si at 1.69 Å, 1 Mg at 2.07 Å
O ×4 at 0.7634 0.6261 0.7863; neighbours 1 Si at 1.60 Å, 2 Mg at 2.00 Å
O ×4 at 0.2544 0.3785 0.7531; neighbours 1 Si at 1.65 Å, 3 Mg at 2.00–2.15 Å
O ×4 at 0.2513 0.6273 0.7431; neighbours 1 Si at 1.64 Å, 3 Mg at 2.05–2.09 Å
O ×4 at 0.7495 0.3767 0.7662; neighbours 1 Si at 1.64 Å, 3 Mg at 2.04–2.25 Å
Volume 268.4 Å³ per formula unit, formation energy -80.06 eV per formula unit

* * *

# Relaxed crystal structures (±5 kJ/mol per atom)

### Ta2CrRu
Space group Fm-3m (No. 225), 16 atoms in the conventional cell
Cell: a = 6.234 Å
Ta ×8 at 0.2500 0.2500 0.7500
Cr ×4 at 0.5000 0.0000 0.5000
Ru ×4 at 0.0000 0.0000 0.5000
Volume 60.6 Å³ per formula unit, formation energy -114 kJ/mol
Same arrangement of atoms: ScPd2Bi, MnNi2Al, MgPd2Sb, Hf2IrPd

---

### BaSrNb4O12
Space group Pm (No. 6), 18 atoms in the conventional cell
Cell: a = 5.642 Å, b = 5.619 Å, c = 7.932 Å, β = 90.23 °
Ba ×1 at 0.4907 0.5000 0.5044
Sr ×1 at 0.9812 0.0000 0.0071
Nb ×1 at 0.4769 0.0000 0.2570
Nb ×1 at 0.4785 0.0000 0.7616
Nb ×1 at 0.9788 0.5000 0.7617
Nb ×1 at 0.9780 0.5000 0.2578
O ×2 at 0.2568 0.2485 0.2401
O ×2 at 0.2582 0.2490 0.7512
O ×2 at 0.7602 0.7515 0.2429
O ×2 at 0.7608 0.7515 0.7486
O ×1 at 0.5075 0.0000 0.4952
O ×1 at 0.5181 0.0000 0.9969
O ×1 at 0.0087 0.5000 0.4956
O ×1 at 0.0094 0.5000 0.9970
Volume 251.4 Å³ per formula unit, formation energy -5259 kJ/mol
____________

== Task ==
Give each line before this that contains "machine-learned".

== Answer ==
# Relaxed crystal structures (calculated, from a machine-learned potential, ±0.03 eV per atom)